Local lifesavers


GREENFIELD — While most came back from spring break with a sunburn, three local residents came back with stories of heroism.

Greenfield fifth-graders Ryan Cooksey and Kylie Drudge pulled a drowning 2-year-old from a swimming pool in Florida last week, and Mt. Vernon school nurse Michelle Shaw performed CPR on a man found unresponsive in the ocean in Cozumel, Mexico.

Next comes a table of results. The piece continues afterwards.
+++
# Enthalpies of isomers, computed (gas phase, 298.15 K, ±1.1 kJ/mol)

## C8H10O4

isomer	ΔH relative to the lowest isomer listed (kJ/mol)
O=C[C@H](O)[C@@H](O)Cc1ccco1	0.0
O=C[C@H](O)[C@H](O)Cc1ccco1	1.3

## C16H26N2OS

isomer	ΔH relative to the lowest isomer listed (kJ/mol)
c1ncc(NC[C@H]2CCSC[C@@H]3CCCCC[C@H]3C2)o1	0.0
c1ncc(NC[C@H]2CCSC[C@@H]3CCCCC[C@@H]3C2)o1	0.1
c1ncc(NC[C@H]2CCSC[C@H]3CCCCC[C@@H]3C2)o1	1.5
c1ncc(NC[C@H]2CCSC[C@H]3CCCCC[C@H]3C2)o1	6.8

## C14H16O

isomer	ΔH relative to the lowest isomer listed (kJ/mol)
Cc1ccc([C@H](C=O)/C=C/C2CC2)cc1	0.0
Cc1ccc([C@H](C=O)/C=C\C2CC2)cc1	1.7

## C14H25N3O4S

isomer	ΔH relative to the lowest isomer listed (kJ/mol)
C[C@H]1CCC[C@H]2OC[C@@](/C=N/O)(S(=O)(=O)[C@@H]3C[C@H](NN)C3)[C@H]12	0.0
C[C@H]1CCC[C@H]2OC[C@](/C=N/O)(S(=O)(=O)[C@@H]3C[C@H](NN)C3)[C@@H]12	10.9
C[C@H]1CCC[C@H]2OC[C@](/C=N\O)(S(=O)(=O)[C@@H]3C[C@@H](NN)C3)[C@@H]12	16.9
C[C@H]1CCC[C@H]2OC[C@](/C=N/O)(S(=O)(=O)[C@@H]3C[C@@H](NN)C3)[C@H]12	17.6

## C9H13NO

isomer	ΔH relative to the lowest isomer listed (kJ/mol)
NC(=O)/C=C/[C@H]1C[C@H]1C1CC1	0.0
NC(=O)/C=C\[C@H]1C[C@@H]1C1CC1	1.2
NC(=O)/C=C/[C@H]1C[C@@H]1C1CC1	3.1
NC(=O)/C=C\[C@H]1C[C@H]1C1CC1	7.2

## C13H17FOS

isomer	ΔH relative to the lowest isomer listed (kJ/mol)
C[S@](=O)[C@@H]1CC[C@@H](c2ccc(F)cc2)CC1	0.0
C[S@](=O)[C@@H]1CC[C@H](c2ccc(F)cc2)CC1	2.7

-----

Enthalpies of homolysis, calculated (isolated molecules, 298.15 K, ±2 kJ/mol)

**C#CC(CO)Cc1ccc(C(F)(F)F)cc1**

bond	radicals formed	enthalpy of homolysis (kJ/mol)
C-C	[C]#C + OC[CH]Cc1ccc(C(F)(F)F)cc1	524.3
C-C	C#C[CH]Cc1ccc(C(F)(F)F)cc1 + [CH2]O	322.9
C-O	C#CC([CH2])Cc1ccc(C(F)(F)F)cc1 + [OH] (hydroxyl radical)	405.1
C-C	C#C[CH]CO + [CH2]c1ccc(C(F)(F)F)cc1	285.8
C-C	C#CC([CH2])CO + FC(F)(F)c1cc[c]cc1	439.0
C-C	C#CC(CO)Cc1cc[c]cc1 + F[C](F)F	464.0
C-F	C#CC(CO)Cc1ccc([C](F)F)cc1 + [F] (fluorine atom)	502.7
C-H	[C]#CC(CO)Cc1ccc(C(F)(F)F)cc1 + [H] (hydrogen atom)	556.6
C-H	C#C[C](CO)Cc1ccc(C(F)(F)F)cc1 + [H] (hydrogen atom)	371.0
C-H	C#CC([CH]O)Cc1ccc(C(F)(F)F)cc1 + [H] (hydrogen atom)	403.5
O-H	C#CC(C[O])Cc1ccc(C(F)(F)F)cc1 + [H] (hydrogen atom)	444.0
C-H	C#CC([CH]c1ccc(C(F)(F)F)cc1)CO + [H] (hydrogen atom)	376.7
C-H	C#CC(CO)Cc1[c]cc(C(F)(F)F)cc1 + [H] (hydrogen atom)	475.2
C-H	C#CC(CO)Cc1c[c]c(C(F)(F)F)cc1 + [H] (hydrogen atom)	477.2

**C#CC(CO)Cc1ccc(C)cc1**

bond	radicals formed	enthalpy of homolysis (kJ/mol)
C-C	[C]#C + Cc1ccc(C[CH]CO)cc1	525.3
C-C	C#C[CH]Cc1ccc(C)cc1 + [CH2]O	322.6
C-O	C#CC([CH2])Cc1ccc(C)cc1 + [OH] (hydroxyl radical)	405.0
C-C	C#C[CH]CO + [CH2]c1ccc(C)cc1	285.0
C-C	C#CC([CH2])CO + Cc1cc[c]cc1	437.6
C-C	C#CC(CO)Cc1cc[c]cc1 + [CH3] (methyl radical)	432.2
C-H	[C]#CC(CO)Cc1ccc(C)cc1 + [H] (hydrogen atom)	555.5
C-H	C#C[C](CO)Cc1ccc(C)cc1 + [H] (hydrogen atom)	371.3
C-H	C#CC([CH]O)Cc1ccc(C)cc1 + [H] (hydrogen atom)	403.3
O-H	C#CC(C[O])Cc1ccc(C)cc1 + [H] (hydrogen atom)	443.5
C-H	C#CC([CH]c1ccc(C)cc1)CO + [H] (hydrogen atom)	372.7
C-H	C#CC(CO)Cc1[c]cc(C)cc1 + [H] (hydrogen atom)	469.6
C-H	C#CC(CO)Cc1c[c]c(C)cc1 + [H] (hydrogen atom)	470.4
C-H	C#CC(CO)Cc1ccc([CH2])cc1 + [H] (hydrogen atom)	373.7

**C#CCC(C)CO**

bond	radicals formed	enthalpy of homolysis (kJ/mol)
C-C	[C]#C + [CH2]C(C)CO	526.6
C-C	C#C[CH2] + C[CH]CO	327.9
C-C	C#CC[CH]CO + [CH3] (methyl radical)	378.6
C-C	C#CC[CH]C + [CH2]O	362.8
C-O	C#CCC([CH2])C + [OH] (hydroxyl radical)	396.7
C-H	[C]#CCC(C)CO + [H] (hydrogen atom)	555.7
C-H	C#C[CH]C(C)CO + [H] (hydrogen atom)	371.2
C-H	C#CC[C](C)CO + [H] (hydrogen atom)	412.6
+++

Both victims survived; and the three local residents say they just did what they had to do when faced with a frightening, adrenaline-pumping moment. Here’s a look at their stories.

‘It takes a split second’

It didn’t take long for Kylie Drudge and Ryan Cooksey to hit the water on their first day of spring break in Marco Island, Florida.

They were traveling with Kylie’s family, visiting her grandparents’ condominium. Their first stop was the hot tub, where the friends chatted and pointed out a dark-haired tyke toddling nearby.

“I said, ‘Aw, look at the little girl, she’s so cute,'” Ryan recalled. “And then a couple minutes later, I was holding her. She was unconscious.”

That was just one frightening moment after the girls took a splash in the resort’s large swimming pool.

They were swimming around and noticed the child floating face down, Ryan said.

“We were scared at first, and we didn’t really know what to do,” Ryan said. “We didn’t really know if she was drowning or just playing at first.”

/*
Relaxed molecules, calculated positions (Å). Atoms in the order of the SMILES, hydrogens last

atom x y z
N1 3.114 -1.703 -3.532
C2 2.525 -1.446 -2.567
C3 1.815 -1.141 -1.368
C4 0.761 -0.309 -1.373
C5 -0.039 0.078 -0.215
C6 -1.120 0.943 -0.411
C7 -1.923 1.348 0.647
C8 -1.628 0.874 1.910
F9 -2.391 1.255 2.943
C10 -0.564 0.017 2.150
C11 0.225 -0.377 1.083
H12 2.177 -1.616 -0.468
H13 0.462 0.125 -2.321
H14 -1.335 1.304 -1.408
H15 -2.760 2.014 0.504
H16 -0.371 -0.324 3.156
H17 1.054 -1.044 1.270

SMILES: N#C/C=C/c1ccc(F)cc1

atom x y z
O1 -0.052 -0.745 -2.514
C2 -1.166 -0.393 -1.771
F3 -2.299 -0.525 -2.558
C4 -1.146 1.011 -1.261
C5 -0.567 1.407 -0.119
C6 0.177 0.575 0.816
C7 0.877 -0.594 0.616
C8 1.471 -1.088 1.805
C9 1.224 -0.291 2.888
S10 0.272 1.062 2.468
H11 0.179 -0.009 -3.086
H12 -1.247 -1.126 -0.971
H13 -1.670 1.734 -1.872
H14 -0.666 2.450 0.157
H15 0.997 -1.048 -0.355
H16 2.064 -1.988 1.853
H17 1.551 -0.432 3.905

SMILES: O[C@H](F)/C=C\c1cccs1

atom x y z
O1 -1.684 1.706 0.677
C2 -0.349 2.186 0.838
C3 0.543 1.014 1.183
C4 0.731 0.009 0.066
C5 1.605 -1.232 0.358
C6 0.655 -2.063 -0.527
C7 -0.407 -0.964 -0.330
C8 -1.364 -0.636 -1.449
Cl9 -0.521 -0.158 -2.961
H10 -2.254 2.458 0.514
H11 -0.312 2.929 1.638
H12 -0.002 2.657 -0.086
H13 1.523 1.413 1.459
H14 0.141 0.514 2.069
H15 1.097 0.509 -0.833
H16 2.657 -1.187 0.081
H17 1.522 -1.519 1.408
H18 0.405 -3.073 -0.207
H19 0.998 -2.085 -1.561
H20 -1.015 -1.179 0.553
H21 -2.000 0.200 -1.180
H22 -1.971 -1.499 -1.709

SMILES: OCC[C@H]1CC[C@@H]1CCl

atom x y z
N1 -1.593 -0.445 1.900
C2 -0.312 -0.598 1.462
O3 0.452 -1.420 1.927
C4 0.065 0.328 0.334
C5 1.499 0.287 -0.222
C6 0.907 0.447 -1.644
C7 -0.408 -0.088 -1.071
Cl8 -1.946 0.589 -1.652
H9 -2.241 0.108 1.369
H10 -1.957 -1.137 2.529
H11 -0.257 1.349 0.538
H12 1.936 -0.695 -0.057
H13 2.184 1.055 0.124
H14 1.355 -0.106 -2.465
H15 0.805 1.496 -1.914
H16 -0.486 -1.169 -1.159

SMILES: NC(=O)[C@H]1CC[C@@H]1Cl
*/

Then, the girls to sprang into action. Kylie grabbed the 2-year-old, and Ryan helped pull her to the deck. But even then, it seemed like the adults around them were too busy to take notice.

“I was screaming that, ‘She was drowning, she was drowning,’ and no one was really listening,” Ryan said.

But soon, a man — a friend of the toddler’s parents —  began chest compressions on the girl. Her eyes were wide open, and her lips a bright purple.

The toddler spit up water. Paramedics rushed her to a local hospital.

“Her dad came back and said, ‘Thank you,’ and gave us a hug,” Ryan said.

They never heard from the family again. They don’t even know the girl’s name. But police told them later that week that the toddler was breathing on her own.

This was the first time the girls — friends for three years — had traveled together. Kelly Wensel, Kylie’s mother, held and comforted the trembling girls afterward.

“It was really hard for us to get back in the pool,” Kylie said. “And when other people were talking about it, we didn’t want to talk about it.”

Local police gave them gift certificates to thank them for their bravery. Ice cream, matching turtle earrings and a pair of key chains were their rewards.

The Marco Island Sun Times published a story about the girls, using their experience as a tool to remind residents of safety near the water and to keep children in sight. Maybe, Wensel said, it all happened for a reason.

“Who knows; it could have been God’s reminder that it takes a split second,”  Wensel said.

A real-life teaching tool

As the nurse for Mt. Vernon schools, Michelle Shaw has been teaching the importance of learning CPR for years. She instructs students on CPR by using mannequins.

<<<
Computed positions (bohr), a relaxed molecule. Atoms in the order of the SMILES, hydrogens last

COC[C@@H]1N[C@H]1C#N

Bonds of each atom but hydrogen, with their lengths:
C1: O2 2.669, H9 2.065, H10 2.051, H11 2.065
O2: C1 2.669, C3 2.658
C3: O2 2.658, C4 2.838, H12 2.071, H13 2.074
C4: C3 2.838, N5 2.755, C6 2.801, H14 2.046
N5: C4 2.755, C6 2.791, H15 1.919
C6: C4 2.801, N5 2.791, C7 2.729, H16 2.042
C7: C6 2.729, N8 2.185
N8: C7 2.185

Triple bond: C7#N8

Angles: C1–O2–C3 112°, O2–C3–C4 109°, C3–C4–N5 120°, C3–C4–C6 120°, N5–C4–C6 60°, C4–N5–C6 61°, C4–C6–N5 59°, C4–C6–C7 120°, N5–C6–C7 116°, C6–C7–N8 178°

| atom | x (bohr) | y (bohr) | z (bohr) |
| --- | --- | --- | --- |
| C1 | 1.703 | 0.759 | -4.434 |
| O2 | 0.478 | 0.852 | -2.065 |
| C3 | 0.341 | -1.545 | -0.925 |
| C4 | -1.013 | -1.299 | 1.557 |
| N5 | -3.105 | 0.475 | 1.812 |
| C6 | -0.683 | 1.024 | 3.086 |
| C7 | -0.697 | 0.889 | 5.812 |
| N8 | -0.649 | 0.759 | 7.993 |
| H9 | 3.654 | 0.114 | -4.231 |
| H10 | 1.688 | 2.660 | -5.203 |
| H11 | 0.712 | -0.510 | -5.727 |
| H12 | 2.236 | -2.321 | -0.616 |
| H13 | -0.696 | -2.860 | -2.149 |
| H14 | -1.291 | -3.061 | 2.559 |
| H15 | -3.163 | 1.567 | 0.235 |
| H16 | 0.491 | 2.495 | 2.294 |


# Calculated acidities of C=CCCC(O)O (gas phase, 298.15 K, ±1.8 kJ/mol)

ion formed: atom | deprotonation enthalpy (kJ/mol)
- C=CCCC([O-])O: O | 1515
>>>

But her spring break trip to Cozumel turned into a real-life teaching tool — one she’ll use for years to come.

Shaw was standing in the water when she heard a noise she didn’t recognize.

“It was kind of a shriek,” she said.

Just off the beach, Shaw saw three people pulling a snorkeler from the ocean. His body was bluish-gray, a telltale sign a person has been deprived of oxygen. Shaw, a former firefighter and EMT, rushed to help.

They carried him onto the sand, and Shaw started compressions.

A Spanish-speaking bystander also knelt down to help. He spoke enough English to assist.

“He said, ‘You compress, I breathe?'” Shaw recalled. “I thought, ‘Oh, boy, a man who knows what he’s doing! Yes!”

The man’s eyes were open, but he was unresponsive, Shaw said. Still, he had a strong pulse, which gave the rescuers hope.

Shaw started another round of compressions when a French-speaking man came to help. Together, despite three language barriers, the group revived the man.

“I said, ‘Go call 911!’ Then I thought, ‘Well I don’t know if they do 911 (in Mexico).’ So I said, ‘Go get us an ambulance; go get us some help,'” Shaw said.

Eventually, a lifeguard came and administered oxygen, and the man was rushed to a hospital.

Shaw recently got a phone call from the man, a retired mechanic from Ontario. After spending two days in the hospital, he was doing well and thanked Shaw for her quick action.

Turns out, the man got water in his snorkel and panicked.

“He said, ‘I just remember panicking, and I remember waking up in the ambulance.'”

One thing’s for sure: Shaw will use the story to tell others about CPR. Since it takes emergency vehicles several minutes to drive to a victim, she said, having someone around to perform CPR within the first five to six minutes is imperative to give victims a better chance of survival.

“I’m really preaching it now,” she said.